One line below contains "0.8213 0.1787". Quote it in full.

____________
## Crystal structure (calculated, from a machine-learned potential, ±0.03 eV/atom)

Rb3Y2B3O9
Space group Pna2_1 (No. 33), 68 atoms in the conventional cell
Cell: a = 8.652 Å, b = 9.538 Å, c = 12.145 Å
Rb ×4 at 0.3537 0.8577 0.7428; neighbours 11 O at 2.70–3.76 Å
Rb ×4 at 0.2062 0.5308 0.5787; neighbours 9 O at 2.79–3.47 Å
Rb ×4 at 0.0946 0.1955 0.5928; neighbours 11 O at 2.83–3.64 Å
Y ×4 at 0.0095 0.0082 0.3308; neighbours 6 O at 2.17–2.32 Å
Y ×4 at 0.6423 0.1130 0.8976; neighbours 7 O at 2.20–2.50 Å
B ×4 at 0.1364 0.6764 0.9075; neighbours 3 O at 1.37–1.40 Å
B ×4 at 0.1690 0.6970 0.2870; neighbours 3 O at 1.35–1.40 Å
B ×4 at 0.0377 0.8469 0.5646; neighbours 3 O at 1.37–1.38 Å
O ×4 at 0.4740 0.4039 0.1681; neighbours 1 B at 1.37 Å, 1 Y at 2.17 Å, 4 Rb at 2.99–3.04 Å
O ×4 at 0.5393 0.8792 0.2708; neighbours 1 B at 1.35 Å, 1 Y at 2.20 Å, 3 Rb at 2.70–3.47 Å
O ×4 at 0.3780 0.4183 0.9856; neighbours 1 B at 1.38 Å, 2 Y at 2.28–2.32 Å, 2 Rb at 2.96–3.76 Å
O ×4 at 0.3040 0.6429 0.3340; neighbours 1 B at 1.40 Å, 2 Y at 2.29–2.50 Å, 3 Rb at 3.10–3.27 Å
O ×4 at 0.2524 0.1107 0.3410; neighbours 1 B at 1.40 Å, 2 Y at 2.32–2.42 Å, 4 Rb at 2.80–3.62 Å
O ×4 at 0.9637 0.7253 0.5377; neighbours 1 B at 1.37 Å, 1 Y at 2.21 Å, 3 Rb at 2.78–3.26 Å
O ×4 at 0.6203 0.6798 0.9111; neighbours 1 B at 1.38 Å, 1 Y at 2.21 Å, 5 Rb at 2.89–3.52 Å
O ×4 at 0.9573 0.4113 0.4668; neighbours 1 B at 1.37 Å, 1 Y at 2.27 Å, 4 Rb at 2.79–3.64 Å
O ×4 at 0.6740 0.6610 0.2593; neighbours 1 B at 1.40 Å, 2 Y at 2.32–2.36 Å, 3 Rb at 3.04–3.16 Å
Volume 250.5 Å³ per formula unit, formation energy -2.991 eV/atom


## Crystal structures (±0.03 eV per atom)

RbZn4B3O9
Space group P2/c (No. 13), 34 atoms in the conventional cell
Cell: a = 6.835 Å, b = 4.993 Å, c = 12.679 Å, β = 92.55 °
Rb ×2 at 0.0000 0.2754 0.7500; neighbours 12 O at 2.98–3.71 Å
Zn ×4 at 0.5122 0.3497 0.8752; neighbours 4 O at 1.93–1.96 Å
Zn ×4 at 0.7909 0.8346 0.9389; neighbours 4 O at 1.91–1.98 Å
B ×2 at 0.5000 0.8458 0.7500; neighbours 3 O at 1.37 Å
B ×4 at 0.8103 0.6540 0.5468; neighbours 3 O at 1.34–1.40 Å
O ×2 at 0.5000 0.1224 0.7500; neighbours 1 B at 1.38 Å, 2 Zn at 1.95 Å, 2 Rb at 3.50 Å
O ×4 at 0.7269 0.2049 0.9618; neighbours 1 B at 1.39 Å, 2 Zn at 1.93 Å, 1 Rb at 3.36 Å
O ×4 at 0.5924 0.7083 0.8315; neighbours 1 B at 1.37 Å, 2 Zn at 1.96–1.98 Å, 1 Rb at 3.71 Å
O ×4 at 0.7382 0.3944 0.5618; neighbours 1 B at 1.40 Å, 2 Zn at 1.93–1.98 Å, 1 Rb at 2.98 Å
O ×4 at 0.9554 0.7551 0.6095; neighbours 1 B at 1.34 Å, 1 Zn at 1.91 Å, 2 Rb at 2.99–3.16 Å
Volume 216.1 Å³ per formula unit, formation energy −38.98 eV per formula unit

---

BSbO3
Space group R3m (No. 160), 15 atoms in the conventional cell
Cell: a = 5.115 Å, c = 8.408 Å
B ×3 at 0.6667 0.3333 0.7477; neighbours 3 O at 1.37 Å
Sb ×3 at 0.6667 0.3333 0.2115; neighbours 3 O at 1.99 Å
O ×9 at 0.8213 0.1787 0.7357; neighbours 1 B at 1.37 Å, 1 Sb at 1.99 Å
Volume 63.5 Å³ per formula unit, formation energy −9.99 eV per formula unit

---

Sc3B5O12
Space group Pmna (No. 53), 80 atoms in the conventional cell
Cell: a = 12.402 Å, b = 4.418 Å, c = 12.158 Å
Sc ×4 at 0.1301 0.5000 0.5000; neighbours 8 O at 2.08–2.30 Å
Sc ×8 at 0.3643 0.4884 0.3046; neighbours 8 O at 2.07–2.52 Å
B ×4 at 0.3376 0.0000 0.5000; neighbours 4 O at 1.45–1.47 Å
B ×8 at 0.2978 0.9577 0.1499; neighbours 4 O at 1.42–1.51 Å
B ×4 at 0.0000 0.9678 0.6459; neighbours 4 O at 1.42–1.55 Å
B ×4 at 0.0000 0.0393 0.1308; neighbours 4 O at 1.40–1.54 Å
____________

O ×9 at 0.8213 0.1787 0.7357; neighbours 1 B at 1.37 Å, 1 Sb at 1.99 Å